Search code examples

primitive accessors in this example

Could someone help me understand the primitive accessors with this example : i don't understand what is automatically set and the order of those methods :

1.after a person is created, is willSave the first method called? (i guess so, because save: is called after we create a person with insertNewObjectForEntityForName ) RootViewController (the second chunk of code), we then call the getter of eyeColor with : person.eyeColor :
a) in eyeColor, we call : [self eyeColorData] ,
b) but setPrimitiveEyeColorData is in willSave, which is accessible only if primitiveEyeColor exists,
c) but setPrimitiveEyeColor is in eyeColor and only called if [self eyeColorData] exists. So, i'm a bit confused with this code, could someone help me?

here's the code about eyeColor and eyeColorData :

Pasted in at this point: simulation data
Reactions of solids, 0 K (computed, from a machine-learned potential)

K2Se + SrCl2 = 2 KCl + SrSe
Formation energies (eV): K2Se -3.84; SrCl2 -8.68; KCl -4.53; SrSe -4.76.
ΔE = 2×(-4.53) + 1×(-4.76) − 1×(-3.84) − 1×(-8.68) = -1.30 ± 0.18 eV

3 MgSe + Lu2S3 = 3 MgS + Lu2Se3
Formation energies (eV): MgSe -3.044; Lu2S3 -11.690; MgS -3.491; Lu2Se3 -10.598.
ΔE = 3×(-3.491) + 1×(-10.598) − 3×(-3.044) − 1×(-11.690) ≈ -0.25 ± 0.3 eV

Na2O + ZnF2 = 2 NaF + ZnO
Formation energies (eV): Na2O -4.291; ZnF2 -8.007; NaF -5.973; ZnO -3.652.
ΔE = 2×(-5.973) + 1×(-3.652) − 1×(-4.291) − 1×(-8.007) ≈ -3.30 ± 0.1 eV

2 MgI2 + ZrF4 = 2 MgF2 + ZrI4
Formation energies (eV): MgI2 -3.808; ZrF4 -19.887; MgF2 -11.684; ZrI4 -5.165.
ΔE = 2×(-11.684) + 1×(-5.165) − 2×(-3.808) − 1×(-19.887) ≈ -1.03 ± 0.08 eV

3 SrSe + La2Te3 = 3 SrTe + La2Se3
Formation energies (eV): SrSe -4.7622; La2Te3 -9.1435; SrTe -4.0431; La2Se3 -11.5151.
ΔE = 3×(-4.0431) + 1×(-11.5151) − 3×(-4.7622) − 1×(-9.1435) ≈ -0.21 ± 0.3 eV

2 AgCl + BeS = Ag2S + BeCl2
Formation energies (eV): AgCl -1.32; BeS -2.67; Ag2S -0.31; BeCl2 -5.19.
ΔE = 1×(-0.31) + 1×(-5.19) − 2×(-1.32) − 1×(-2.67) = -0.19 ± 0.14 eV

AlBr3 + ScI3 = AlI3 + ScBr3
Formation energies (eV): AlBr3 -5.15; ScI3 -5.20; AlI3 -3.14; ScBr3 -7.37.
ΔE = 1×(-3.14) + 1×(-7.37) − 1×(-5.15) − 1×(-5.20) = -0.16 ± 0.06 eV

3 K2S + 2 ScF3 = 6 KF + Sc2S3
Formation energies (eV): K2S -3.761; ScF3 -17.129; KF -5.888; Sc2S3 -11.074.
ΔE = 6×(-5.888) + 1×(-11.074) − 3×(-3.761) − 2×(-17.129) ≈ -0.86 ± 0.4 eV

---

ScBr3 + LaN → ScN + LaBr3
Formation energies (eV): ScBr3 -7.37; LaN -2.82; ScN -4.27; LaBr3 -9.17.
ΔE = 1×(-4.27) + 1×(-9.17) − 1×(-7.37) − 1×(-2.82) = -3.25 ± 0.2 eV

3 MgF2 + 2 AlCl3 → 3 MgCl2 + 2 AlF3
Formation energies (eV): MgF2 -11.68; AlCl3 -7.37; MgCl2 -6.67; AlF3 -15.70.
ΔE = 3×(-6.67) + 2×(-15.70) − 3×(-11.68) − 2×(-7.37) = -1.63 ± 0.12 eV

2 Na3N + Nd2O3 → 3 Na2O + 2 NdN
Formation energies (eV): Na3N 0.818; Nd2O3 -18.724; Na2O -4.291; NdN -3.159.
ΔE = 3×(-4.291) + 2×(-3.159) − 2×(0.818) − 1×(-18.724) ≈ -2.10 ± 0.4 eV

3 BaI2 + 2 AlBr3 → 3 BaBr2 + 2 AlI3
Formation energies (eV): BaI2 -6.325; AlBr3 -5.154; BaBr2 -7.747; AlI3 -3.139.
ΔE = 3×(-7.747) + 2×(-3.139) − 3×(-6.325) − 2×(-5.154) ≈ -0.24 ± 0.12 eV

3 ZnO + 2 LuCl3 → 3 ZnCl2 + Lu2O3
Formation energies (eV): ZnO -3.652; LuCl3 -9.879; ZnCl2 -4.353; Lu2O3 -19.872.
ΔE = 3×(-4.353) + 1×(-19.872) − 3×(-3.652) − 2×(-9.879) ≈ -2.22 ± 0.2 eV

MgCl2 + CaS → MgS + CaCl2
Formation energies (eV): MgCl2 -6.670; CaS -4.925; MgS -3.491; CaCl2 -8.300.
ΔE = 1×(-3.491) + 1×(-8.300) − 1×(-6.670) − 1×(-4.925) ≈ -0.20 ± 0.11 eV

2 CdBr2 + ZrCl4 → 2 CdCl2 + ZrBr4
Formation energies (eV): CdBr2 -3.163740; ZrCl4 -10.244300; CdCl2 -4.086960; ZrBr4 -7.222850.
ΔE = 2×(-4.086960) + 1×(-7.222850) − 2×(-3.163740) − 1×(-10.244300) ≈ 1.18 ± 0.08 eV

2 La2O3 + Hf3N4 → 4 LaN + 3 HfO2
Formation energies (eV): La2O3 -18.57; Hf3N4 -12.34; LaN -2.82; HfO2 -11.63.
ΔE = 4×(-2.82) + 3×(-11.63) − 2×(-18.57) − 1×(-12.34) = 3.31 ± 0.6 eV

---

3 AgF + AlCl3 → 3 AgCl + AlF3   -574 ± 7 kJ/mol
BaSe + CdO → BaO + CdSe   21 ± 12 kJ/mol
3 Li2O + 2 ScCl3 → 6 LiCl + Sc2O3   -678 ± 30 kJ/mol
Al2Te3 + La2Se3 → Al2Se3 + La2Te3   -7 ± 30 kJ/mol
3 BeI2 + Y2S3 → 3 BeS + 2 YI3   -230 ± 30 kJ/mol
3 SrS + 2 LaCl3 → 3 SrCl2 + La2S3   -124 ± 30 kJ/mol
2 RbF + ZnBr2 → 2 RbBr + ZnF2   -114 ± 5 kJ/mol
2 Li2S + ZrCl4 → 4 LiCl + ZrS2   -262 ± 20 kJ/mol

---

2 AgCl + CdI2 ⟶ 2 AgI + CdCl2
-- end --

@dynamic eyeColorData;
@dynamic eyeColor;

@interface AWPerson (PrimitiveAccessors)

- (UIColor *)primitiveEyeColor;
- (void)setPrimitiveEyeColor:(UIColor *)value; 
- (NSData *)primitiveEyeColorData;
- (void)setPrimitiveEyeColorData:(NSData *)value;


+ (id)personInManagedObjectContext:(NSManagedObjectContext *)moc {
    return [NSEntityDescription 

+ (id)randomPersonInManagedObjectContext:(NSManagedObjectContext *)moc {
    AWPerson *randomPerson = [self personInManagedObjectContext:moc];
    randomPerson.eyeColor = [self randomColor]; //setter eyeColor
    return randomPerson;

+ (UIColor *)randomColor {
    static NSArray *colorsArray = nil;

    if( !colorsArray ) {
        colorsArray = [[NSArray alloc] initWithObjects:
                       [UIColor lightGrayColor],
                       [UIColor blueColor],
                       [UIColor greenColor], nil];

    int randomIndex = arc4random() % [colorsArray count];
    return [colorsArray objectAtIndex:randomIndex];

- (void)willSave {
    UIColor *color = [self primitiveEyeColor];
    if( color ) {
        [self setPrimitiveEyeColorData:
         [NSKeyedArchiver archivedDataWithRootObject:color]];
    } else {
        [self setPrimitiveEyeColorData:nil];

    [super willSave];

- (UIColor *)eyeColor {
    [self willAccessValueForKey:@"eyeColor"];
    UIColor *tmpValue = [self primitiveEyeColor];
    [self didAccessValueForKey:@"eyeColor"];
    if( tmpValue ) return tmpValue;

    NSData *colorData = [self eyeColorData];
    if( !colorData ) return nil;

    tmpValue = [NSKeyedUnarchiver unarchiveObjectWithData:colorData];
    [self setPrimitiveEyeColor:tmpValue];

    return tmpValue;

in RootViewController :

- (void)tableView:(UITableView *)tableView willDisplayCell:(UITableViewCell *)cell forRowAtIndexPath:(NSIndexPath *)indexPath {
    AWPerson *person = [[self fetchedResultsController] objectAtIndexPath:indexPath];

    [cell setBackgroundColor:person.eyeColor];



  • EDIT - Added info on willSave
    To answer your first question, willSave is called whenever the object is saved (using the save method). So the first method called will be one of the class methods (used to create the object) or init and then, since you said that the object is saved just after it is created, willSave gets called.

    I think the key to understanding this is to realize that eyeColor, primitiveEyeColor, and their setters are all ultimately interacting with the same variable in memory (the iVar named eyeColor). The difference is whether or not the code in the setter/getter (in this case the - (UIColor *)eyeColor { function) is called.

    There are just a few different ways to interact with it:

    1. [self primitiveEyeColor]; - This reads the value of the iVar directly.
    2. [self setPrimitiveEyeColor:tmpValue]; - This sets the value of the iVar directly.
    3. [self eyeColor] - This calls the - (UIColor *)eyeColor method in your class (which should ultimately retrieve the iVar or a representation of it).
    4. [self setEyeColor:value] - This calls the - (void)setEyeColor:(UIColor *)newColor method in your class. Note that in this case it doesn't exist so it simply calls the primitive method (and does the KVO magic).

    In this particular code, they are using a "non-standard persistent attribute" because NSManagedObject does not support UIColor's. Read about it here.

    EDIT 2
    To answer your other questions:

    a) The color in randomPerson.eyeColor = [self randomColor] is accessible with [self primitiveEyeColor] (in willSave)?

    Yes, once eyeColor is set (either via the setEyeColor method or the setPrimitiveEyeColor method), you can read it from primitiveEyeColor and it will return the same value. Note that once it is set, eyeColor and primitiveEyeColor return the same value and can be called from anywhere in your class (not just willSave).

    b) So if [self primitiveEyeColor] != nil : in eyeColor, the line : if( tmpValue ) return tmpValue; should therefore always be true... when can we unarchive eyeColorData if UIColor *tmpValue = [self primitiveEyeColor] is always returned in -(UIColor *)eyeColor?

    This method only looks at eyeColorData (which was stored during the last call to willSave) if eyeColor is nil. This is an optimization because we could skip all of this and just unarchive eyeColorData every time if we wanted to. In this case, once a value is unarchived or set to a new value, it always stores that value and returns it so that we don't have to call unarchive again.

    Also, there is really what I believe to be an error here (although it could be by design). Let's say that we perform the following steps:

    1. Set eyeColor to a random color (let's say blue).
    2. save the object.
    3. Set eyeColor to nil

    Now, if you check the color using [self eyeColor] it will see that primitiveEyeColor is nil and unarchive eyeColorData again, therefore returning the blue color that was stored previously. You should probably be over-riding the set function so that it sets eyeColorData to nil when eyeColor is set to nil. That way, checking the value of eyeColor after setting it to nil will return nil as expected.